Sunday, July 26, 2020

You are only a guest*

You are only a guest*

When an infant is born it is as innocent as can be
The eyes of such tender love that in wonder do see
As what this baby grows up and is taught
In essence it is from another that has their thoughts

But here is the tricky part as it is set on the long trail
That from those teachings comes eyes with a veil
Now all the long its subconsciousness sets in
A pattern with habits to do it again

Within these habits depends what it is about
It could be taught to live with all kinds of doubt
Hence its future does not seem to be appealing
And it is sabotaging its life in what its stealing

But some really get it, that is not them at all
They relearn what life is before they drown or take a fall
In knowing such knowledge and wisdom to boot
They seen something on the other side of their mind, another route

They now feel fulfilled with optimism and joy
They tricked their way of life to be better in another ploy
In doing so they see others that cannot see
They are no longer in that frame of mind, hence they are free

So now those seeing something of a purpose and meaning
Distortion from before, it was that focus they were leaning
In that case they can finish out their life happily before they rest
To know that they were not here to be attached but only be a guest

Dom*Colucci © 2020

Saturday, July 18, 2020

"I" don't know, only true self does*

"I" don't know, only true self does*

Where does this "I" come from?
Believe it is duality and not one
Hence this "I" takes ownership as such
It is like King Midas in all its touch

But many do not really know that it suffers
It seeks dominance as it tries to be tougher
And along that way it works hard to maintain 
In the external world it tries to change

But really there is no such thing as an external world
It is only a fantasy of the wheel that it whirls
That world it gets harder to hold onto and take hold
The moments that go by only start to break and fold 

So did you come here to have a struggle to be free?
To keep the attachment of "myself, I and me"
Too bad as you are missing out of who you are to be
And that is buddha nature, that is the one that sees

Dom*Colucci © 2020

Sunday, July 12, 2020

The text is interrupted here by a table of results:
<<<
## Crystal structures (calculated, ±1.2 kcal/mol per atom)

Sr2LaSbO6
Space group P2_1/c (No. 14), 20 atoms in the conventional cell
Cell: a = 5.882 Å, b = 6.024 Å, c = 10.214 Å, β = 124.71 °
Sr ×4 at 0.2381 0.4555 0.2506
La ×2 at 0.5000 0.5000 0.0000
Sb ×2 at 0.0000 0.0000 0.0000
O ×4 at 0.7751 0.1855 0.0466
O ×4 at 0.1243 0.2288 0.4448
O ×4 at 0.3206 0.0361 0.2257
Volume 148.8 Å³ per formula unit, formation energy -677 kcal/mol

SmHoIr2
Space group Fm-3m (No. 225), 16 atoms in the conventional cell
Cell: a = 6.827 Å
Sm ×4 at 0.0000 0.5000 0.5000
Ho ×4 at 0.0000 0.5000 0.0000
Ir ×8 at 0.7500 0.7500 0.2500
Volume 79.5 Å³ per formula unit, formation energy -67 kcal/mol

CoTa3S6
Space group P6_322 (No. 182), 20 atoms in the conventional cell
Cell: a = 5.730 Å, c = 11.923 Å
Ta ×2 at 0.0000 0.0000 0.5000
Ta ×4 at 0.6667 0.3333 0.0012
Co ×2 at 0.6667 0.3333 0.7500
S ×12 at 0.0026 0.6697 0.6311
Volume 169.5 Å³ per formula unit, formation energy -269 kcal/mol

NaNb3
Space group Fm-3m (No. 225), 16 atoms in the conventional cell
Cell: a = 6.666 Å
Na ×4 at 0.0000 0.5000 0.5000
Nb ×8 at 0.2500 0.2500 0.7500
Nb ×4 at 0.0000 0.5000 0.0000
Volume 74.0 Å³ per formula unit, formation energy 74 kcal/mol


## Crystal structures (±5 kJ/mol per atom)

Rb2HgAlBr6
Space group Fm-3m (No. 225), 40 atoms in the conventional cell
Cell: a = 10.796 Å
Rb ×8 at 0.2500 0.2500 0.2500; neighbours 12 Br at 3.82 Å
Al ×4 at 0.5000 0.0000 0.0000; neighbours 6 Br at 2.50 Å
Hg ×4 at 0.0000 0.0000 0.0000; neighbours 6 Br at 2.90 Å
Br ×24 at 0.2316 0.0000 0.5000; neighbours 1 Al at 2.50 Å, 1 Hg at 2.90 Å, 4 Rb at 3.82 Å
Volume 314.6 Å³ per formula unit, formation energy −1282 kJ/mol
Same arrangement of atoms: K2LaAuCl6, Pb2InVO6, Sr2SmSbO6, K2TlSbCl6

Ba2PuMnO6
Space group I4/mmm (No. 139), 20 atoms in the conventional cell
Cell: a = 5.803 Å, c = 8.502 Å
Ba ×4 at 0.5000 0.0000 0.2500; neighbours 12 O at 2.90–2.96 Å
Pu ×2 at 0.0000 0.0000 0.5000; neighbours 6 O at 2.02–2.17 Å
Mn ×2 at 0.5000 0.5000 0.5000; neighbours 6 O at 1.94–2.23 Å
O ×8 at 0.2640 0.2640 0.5000; neighbours 1 Mn at 1.94 Å, 1 Pu at 2.17 Å, 4 Ba at 2.96 Å
O ×4 at 0.0000 0.0000 0.2620; neighbours 1 Pu at 2.02 Å, 1 Mn at 2.23 Å, 4 Ba at 2.90 Å
Volume 143.1 Å³ per formula unit, formation energy −2883 kJ/mol
Same arrangement of atoms: Sr2CoFeO6, Rb2CuPdF6, Rb2NaRuF6, Ba2CuTeO6

Nd5Ru19P12
Space group P-62m (No. 189), 36 atoms in the conventional cell
Cell: a = 12.515 Å, c = 3.965 Å
Nd ×3 at 0.0000 0.1841 0.5000; neighbours 10 Ru at 3.04–3.34 Å, 8 P at 3.05–3.75 Å, 4 Nd at 3.97–3.99 Å
Nd ×2 at 0.6667 0.3333 0.0000; neighbours 6 P at 2.98 Å, 12 Ru at 3.12–3.68 Å, 2 Nd at 3.97 Å
P ×3 at 0.0000 0.8136 0.0000; neighbours 5 Ru at 2.33–2.36 Å, 4 Nd at 3.05 Å
P ×6 at 0.6935 0.1705 0.5000; neighbours 7 Ru at 2.28–2.79 Å, 3 Nd at 2.98–3.75 Å
P ×3 at 0.0000 0.3741 0.0000; neighbours 7 Ru at 2.27–2.49 Å, 2 Nd at 3.10 Å
Ru ×3 at 0.0000 0.5556 0.0000; neighbours 5 P at 2.27–2.79 Å, 8 Ru at 2.81–2.88 Å, 2 Nd at 3.68 Å
Ru ×3 at 0.0000 0.7149 0.5000; neighbours 4 P at 2.28–2.34 Å, 6 Ru at 2.81 Å, 2 Nd at 3.13 Å
Ru ×6 at 0.8053 0.1842 0.0000; neighbours 4 P at 2.36–2.41 Å, 5 Ru at 2.81 Å, 3 Nd at 3.12–3.14 Å
Ru ×6 at 0.8757 0.3662 0.5000; neighbours 4 P at 2.31–2.49 Å, 5 Ru at 2.70–2.88 Å, 3 Nd at 3.14–3.34 Å
Ru ×1 at 0.0000 0.0000 0.0000; neighbours 3 P at 2.33 Å, 6 Nd at 3.04 Å
Volume 537.8 Å³ per formula unit, formation energy −2978 kJ/mol
Same arrangement of atoms: Sm5Ru19P12, Y5Co19P12, Tb5Ru19P12, La5Cu19P12

Sr2Fe2O5
>>>
(end of the data)

This time tomorrow*

This time tomorrow*

No one ever knows what is around the bend
Could it be a new beginning or the possibility of the end
Searching for answers in always to look
Making a straight line from a crook

Seeking in what is not there from the start
Breaking away from oneness and pulled apart
What does one do when they cannot find?
With this known it is not of their mind

Stumbling then through life knot knowing 
Choosing other things in where they are going
So they become blind filled with many sorrows
And still they are here this time tomorrow

=====
Crystal structures of LiNdSn (calculated, ±7 meV/atom)

a) P6_3mc, 72.9 Å³ per formula unit, energy above the lowest 0 meV/atom; a = 9.391 Å, c = 7.635 Å
   Li (0.333, 0.167, 0.788): 3 Sn at 2.72–2.75 Å, 6 Nd at 3.15–3.50 Å
   Li (0.667, 0.333, 0.179): 4 Sn at 2.73–3.17 Å, 6 Nd at 3.21–3.50 Å
   Nd (0.022, 0.511, 0.995): 6 Li at 3.21–3.50 Å, 6 Sn at 3.25–3.39 Å, 8 Nd at 3.83–5.01 Å
   Nd (0.000, 0.000, 0.998): 6 Li at 3.15–3.50 Å, 6 Sn at 3.23–3.41 Å, 8 Nd at 3.82–4.70 Å
   Sn (0.334, 0.167, 0.227): 3 Li at 2.73–2.75 Å, 6 Nd at 3.23–3.41 Å
   Sn (0.667, 0.333, 0.764): 4 Li at 2.72–3.17 Å, 6 Nd at 3.25–3.39 Å
b) F-43m, 72.9 Å³ per formula unit, energy above the lowest 179 meV/atom; a = 6.630 Å
   Li (0.500, 0.500, 0.500): 4 Sn at 2.87 Å, 4 Nd at 2.87 Å
   Nd (0.250, 0.750, 0.250): 4 Li at 2.87 Å, 6 Sn at 3.32 Å, 12 Nd at 4.69 Å
   Sn (0.250, 0.250, 0.250): 4 Li at 2.87 Å, 6 Nd at 3.32 Å


Relaxed crystal structure (±0.05 eV/atom)

### Nd2Ni2Sn
Space group Immm (No. 71), 10 atoms in the conventional cell
Cell: a = 4.338 Å, b = 5.670 Å, c = 8.478 Å
Nd ×4 at 0.5000 0.5000 0.2962; neighbours 6 Ni at 2.99–3.03 Å, 4 Sn at 3.32 Å, 8 Nd at 3.45–5.02 Å
Ni ×4 at 0.0000 0.7154 0.5000; neighbours 1 Ni at 2.44 Å, 2 Sn at 2.70 Å, 6 Nd at 2.99–3.03 Å
Sn ×2 at 0.5000 0.0000 0.5000; neighbours 4 Ni at 2.70 Å, 8 Nd at 3.32 Å
Volume 104.3 Å³ per formula unit, formation energy -0.619 eV/atom


Crystal structures of NdZnSn (±1.9 kJ/mol)

a) P-3m1, 72.1 Å³ per formula unit, energy above the lowest 81.0 kJ/mol; a = 4.802 Å, c = 7.219 Å
   Nd (0.000, 0.000, 0.735): 6 Zn at 3.23–3.28 Å, 6 Sn at 3.24–3.51 Å, 8 Nd at 3.40–4.80 Å
   Zn (0.333, 0.667, 0.506): 3 Zn at 2.77 Å, 6 Nd at 3.23–3.28 Å
   Sn (0.667, 0.333, 0.033): 3 Sn at 2.81 Å, 6 Nd at 3.24–3.51 Å

b) P6_3/mmc, 71.6 Å³ per formula unit, energy above the lowest 0.0 kJ/mol; a = 4.501 Å, c = 16.334 Å
   Nd (0.000, 0.000, 0.750): 6 Zn at 3.02 Å, 6 Sn at 3.40 Å, 8 Nd at 4.08–4.50 Å
   Nd (0.000, 0.000, 0.500): 6 Sn at 3.21 Å, 6 Zn at 3.63 Å, 8 Nd at 4.08–4.50 Å
   Zn (0.667, 0.333, 0.845): 3 Sn at 2.68 Å, 6 Nd at 3.02–3.63 Å
   Sn (0.667, 0.333, 0.116): 3 Zn at 2.68 Å, 6 Nd at 3.21–3.40 Å


Relaxed crystal structure (±1.2 kcal/mol per atom)

### Nd5Sn3
Space group P6_3/mcm (No. 193), 16 atoms in the conventional cell
Cell: a = 9.208 Å, c = 6.645 Å
Nd ×4 at 0.3333 0.6667 0.0000
Nd ×6 at 0.2466 0.0000 0.2500
Sn ×6 at 0.6079 0.0000 0.2500
Volume 244.0 Å³ per formula unit, formation energy −155 kcal/mol
Same arrangement of atoms: Ho5In3, Y5Sn3, Lu5Si3, Sm5Pb3


Relaxed crystal structures (±5 kJ/mol per atom)

### NdNi5Sn
Space group P6_3/mmc (No. 194), 28 atoms in the conventional cell
Cell: a = 4.879 Å, c = 19.622 Å
Nd ×2; neighbours 18 Ni at 2.82–3.18 Å, 2 Sn at 3.19 Å, 6 Nd at 4.88 Å
Nd ×2; neighbours 12 Ni at 2.94–3.19 Å, 6 Sn at 3.30 Å, 6 Nd at 4.88 Å
Ni ×2; neighbours 9 Ni at 2.48–2.82 Å, 3 Nd at 2.82 Å
Ni ×2; neighbours 9 Ni at 2.48–2.82 Å, 3 Nd at 2.82 Å
Ni ×4; neighbours 3 Ni at 2.47 Å, 4 Sn at 2.55–2.95 Å, 3 Nd at 2.94 Å
Ni ×12; neighbours 7 Ni at 2.43–2.48 Å, 2 Sn at 2.70 Å, 3 Nd at 3.18 Å
Sn ×4; neighbours 10 Ni at 2.55–2.95 Å, 4 Nd at 3.19–3.30 Å
Volume 101.1 Å³ per formula unit, formation energy -263 kJ/mol

### Ta2VTc
Space group Fm-3m (No. 225), 16 atoms in the conventional cell
Cell: a = 6.316 Å
Ta ×8; neighbours 4 Tc at 2.73 Å, 4 V at 2.73 Å, 6 Ta at 3.16 Å
V ×4; neighbours 8 Ta at 2.73 Å, 6 Tc at 3.16 Å
Tc ×4; neighbours 8 Ta at 2.73 Å, 6 V at 3.16 Å
=====

Dom*Colucci © 2020

Saturday, July 4, 2020

To eyes shall be one*

____________
Crystal structures (calculated, machine-learned potential, ±0.03 eV/atom)

Pb8P2O13
Space group C2/m (No. 12), 92 atoms in the conventional cell
Cell: a = 10.572 Å, b = 10.131 Å, c = 14.291 Å, β = 98.29 °
P ×4; neighbours 4 O at 1.54 Å
P ×4; neighbours 4 O at 1.54 Å
Pb ×8; neighbours 6 O at 2.19–2.88 Å
Pb ×8; neighbours 5 O at 2.18–2.94 Å
Pb ×4; neighbours 5 O at 2.19–2.92 Å
Pb ×4; neighbours 5 O at 2.16–2.62 Å
Pb ×4; neighbours 5 O at 2.28–2.66 Å
Pb ×4; neighbours 5 O at 2.25–2.60 Å
O ×8; neighbours 1 P at 1.54 Å, 3 Pb at 2.60–2.88 Å
O ×4; neighbours 1 P at 1.55 Å, 3 Pb at 2.38–2.94 Å
O ×8; neighbours 1 P at 1.55 Å, 2 Pb at 2.32–2.76 Å
O ×4; neighbours 1 P at 1.54 Å, 3 Pb at 2.66–2.78 Å
O ×8; neighbours 4 Pb at 2.19–2.58 Å
O ×4; neighbours 4 Pb at 2.16–2.51 Å
O ×8; neighbours 1 P at 1.55 Å, 3 Pb at 2.41–2.92 Å
O ×8; neighbours 4 Pb at 2.18–2.36 Å
Volume 378.6 Å³ per formula unit, formation energy -1.664 eV/atom

CsPSO2
Space group P-1 (No. 2), 20 atoms in the conventional cell
Cell: a = 7.633 Å, b = 7.867 Å, c = 8.528 Å, α = 83.60 °, β = 65.42 °, γ = 75.76 °
Cs ×2; neighbours 4 O at 2.94–3.49 Å, 5 S at 3.61–4.09 Å
Cs ×2; neighbours 6 O at 2.97–4.06 Å, 5 S at 3.61–4.20 Å
P ×2; neighbours 3 O at 1.48–1.63 Å, 1 S at 1.96 Å
P ×2; neighbours 3 O at 1.48–1.62 Å, 1 S at 1.96 Å
S ×2; neighbours 1 P at 1.96 Å, 5 Cs at 3.61–4.09 Å
S ×2; neighbours 1 P at 1.96 Å, 5 Cs at 3.61–4.20 Å
O ×2; neighbours 1 P at 1.48 Å, 3 Cs at 2.96–4.06 Å
O ×2; neighbours 1 P at 1.48 Å, 3 Cs at 2.94–3.34 Å
O ×2; neighbours 2 P at 1.62 Å, 2 Cs at 3.28–3.91 Å
O ×2; neighbours 2 P at 1.62 Å, 2 Cs at 3.42–3.49 Å
Volume 112.8 Å³ per formula unit, formation energy -1.989 eV/atom

NbWO7
Space group Cc (No. 9), 36 atoms in the conventional cell
Cell: a = 10.215 Å, b = 10.411 Å, c = 7.298 Å, β = 133.17 °
Nb ×4; neighbours 6 O at 1.82–2.14 Å
W ×4; neighbours 6 O at 1.75–2.20 Å
O ×4; neighbours 2 W at 1.75–2.20 Å
O ×4; neighbours 2 Nb at 1.82–2.07 Å
O ×4; neighbours 1 W at 2.05 Å, 1 Nb at 2.13 Å
O ×4; neighbours 1 W at 1.85 Å, 1 Nb at 1.95 Å
O ×4; neighbours 1 W at 1.78 Å, 1 Nb at 2.14 Å
O ×4; neighbours 1 Nb at 1.86 Å, 1 W at 1.98 Å
O ×4
Volume 141.5 Å³ per formula unit, formation energy -1.584 eV/atom

Li2VF6
Space group Pc (No. 7), 18 atoms in the conventional cell
Cell: a = 5.021 Å, b = 5.200 Å, c = 8.846 Å, β = 124.09 °
Li ×2; neighbours 6 F at 1.89–2.11 Å
Li ×2; neighbours 5 F at 1.93–2.17 Å
V ×2; neighbours 6 F at 1.78–1.89 Å
F ×2; neighbours 1 V at 1.88 Å, 2 Li at 1.93–1.98 Å
F ×2; neighbours 1 V at 1.78 Å, 1 Li at 2.06 Å
F ×2; neighbours 1 V at 1.89 Å, 2 Li at 1.89–1.93 Å
F ×2; neighbours 1 V at 1.84 Å, 2 Li at 2.02–2.08 Å
F ×2; neighbours 1 V at 1.80 Å, 2 Li at 2.11–2.17 Å
F ×2; neighbours 1 V at 1.85 Å, 2 Li at 1.97–2.07 Å
Volume 95.6 Å³ per formula unit, formation energy -3.049 eV/atom

Crystal structures (±0.7 kcal/mol per atom)

### Mg2Fe3MoS8
Space group R-3m (No. 166), 42 atoms in the conventional cell
Cell: a = 7.247 Å, c = 17.827 Å
Mg ×6 at 0.6667 0.3333 0.4620
Fe ×9 at 0.1667 0.8333 0.3333
Mo ×3 at 0.3333 0.6667 0.1667
S ×18 at 0.8465 0.1535 0.4140
S ×6 at 0.3333 0.6667 0.4035
Volume 270.4 Å³ per formula unit, formation energy -242 kcal/mol
Same arrangement of atoms: Mg2LaCr3S8, Mg2Dy3TiS8, Li2Co3SbO8, Mg2Sc3CrS8

### CoCuCO5
Space group P2_1/c (No. 14), 32 atoms in the conventional cell
Cell: a = 2.891 Å, b = 9.197 Å, c = 11.310 Å, β = 90.93 °
Co ×4 at 0.4425 0.7673 0.1188
Cu ×4 at 0.9948 0.0041 0.2902
C ×4 at 0.4252 0.7395 0.3734
____________

To eyes shall be one*

A dream that seems that cannot be awake
It is revolving in KARMA for its own sake
It arrives as quickly as soon as it left
It did not hold back and never for itself kept

In its cycle it keeps looking in what it feels
But really in KARMA there is no feeling but a wheel
So to that one that does seek and reaches no solutions
It is all about letting go for this is its conclusion 

When all has come to calm and no motion is ever set again
The duality of both beginning is also the same as the end
One then sees clearer as opening shall come
Then eyes that are cleared the direction is always now one

Dom*Colucci © 2020

Clearly stated so beautiful*

 Clearly stated so beautiful* Transparent I see that is all around Clarity from the heavens and to the ground A bit of reflection that one d...